Many things have been said about today’s college students – and none of them are good. Not surprisingly, the Baby Boomers lead the charge against us. They’re our parents, and mom and dad would sooner blame their kids for being bad kids than blame themselves for being bad parents. They say we’re lazy, peevish, ungrateful, self-centered, self-destructive technology junkies and have duly branded us Generation Me, a.k.a. the iGeneration. They bemoan that when we take power, our skewed perceptions and ineptitude are certain to hasten the downfall of America.

A recent study purports to confirm at least some of our parents’ fears. Its authors, a group of five psychologists, claim that current college students are more narcissistic and egocentric than their predecessors. The quantitative evidence of professional researchers carries more weight than the bitter generalizations of our elders, so if these claims are valid, we should fess up to our shortcomings. Maybe we really are Generation Me. But are these claims valid?

To test the researcher’s conclusions, I performed my own scientific study. I compiled a rigorous questionnaire, consisting of three questions, and administered it to a group of study subjects, made up of a single individual. Normally the representative efficacy of a sample group of one would be questionable, but this one is the most important one of all: Me.

I sat down with Me at Naan Stop, my favorite place to ask myself questions and answer them out-loud.

Zach: “Thank you for meeting with me today.

Zach: “Huh?”

Zach: “Maybe it would help if you turned off your iPod.”

Zach: “Yeah, whatever. Just don’t call it my iPod. It’s my escape Pod and it saves me from this cruel, sinking ship we call America.”

Zach: “Narcissism often corresponds with an inability to maintain meaningful, intimate relationships. Do you have this problem?”

Zach: “No. Never. I treat my friendships like scholarships. I give each of my friends a weekly grade based on their friendship performance and if they get below a B-, I cut them loose. It’s not too hard to score in the B range. Just never interrupt me when I’m talking, give me free stuff and absolutely never ever whine about your problems. This one time I did pretty badly on a midterm and I was telling some guy who’s name I don’t remember about it, and he’s like, ‘My dad, mom and little sister were killed in a train wreck yesterday,’ and I was like, ‘Whatever, dude, don’t be such a crybaby.'”

Zach: “Seriously?”

Zach: “Yeah, true story. Needless to say, I had to give him a C- that week.”

Zach: “Of course. Here’s another question. How often do you shirk your responsibilities?”

Zach: “Never. I’ve always kept the one responsibility that matters – my responsibility to myself.”

Zach: “And what does that entail?”

/*
# Crystal structure (calculated, machine-learned potential, ±0.03 eV/atom)

### AgFe2Mo3O12
Space group P-1 (No. 2), 36 atoms in the conventional cell
Cell: a = 6.893 Å, b = 6.902 Å, c = 10.858 Å, α = 83.45 °, β = 81.58 °, γ = 81.34 °
Fe ×2 at 0.1755 0.8195 0.5057; neighbours 6 O at 2.03–2.10 Å
Fe ×2 at 0.7693 0.7719 0.1051; neighbours 6 O at 1.98–2.03 Å
Ag ×2 at 0.4119 0.1426 0.2237; neighbours 4 O at 2.27–2.51 Å
Mo ×2 at 0.7044 0.7183 0.4536; neighbours 4 O at 1.74–1.80 Å
Mo ×2 at 0.8991 0.2391 0.1466; neighbours 4 O at 1.73–1.80 Å
Mo ×2 at 0.7180 0.2834 0.8154; neighbours 4 O at 1.72–1.79 Å
O ×2 at 0.4889 0.7883 0.0800; neighbours 1 Mo at 1.78 Å, 1 Fe at 1.98 Å
O ×2 at 0.7907 0.4764 0.5025; neighbours 1 Mo at 1.74 Å, 1 Fe at 2.03 Å
O ×2 at 0.4690 0.7908 0.5346; neighbours 1 Mo at 1.76 Å, 1 Fe at 2.07 Å
O ×2 at 0.7549 0.1408 0.6850; neighbours 1 Mo at 1.78 Å, 1 Fe at 2.05 Å, 1 Ag at 2.46 Å
O ×2 at 0.9384 0.2466 0.8893; neighbours 1 Mo at 1.79 Å, 1 Fe at 2.01 Å
O ×2 at 0.8474 0.8198 0.9203; neighbours 1 Mo at 1.80 Å, 1 Fe at 2.00 Å, 1 Ag at 2.51 Å
O ×2 at 0.2579 0.9368 0.8735; neighbours 1 Mo at 1.79 Å, 1 Fe at 2.03 Å, 1 Ag at 2.38 Å
O ×2 at 0.3053 0.2629 0.7096; neighbours 1 Mo at 1.77 Å, 1 Fe at 2.00 Å
O ×2 at 0.8730 0.8748 0.4865; neighbours 1 Mo at 1.80 Å, 2 Fe at 2.10 Å
O ×2 at 0.3299 0.4712 0.2356; neighbours 1 Mo at 1.72 Å, 1 Ag at 2.27 Å
O ×2 at 0.2028 0.5195 0.9018; neighbours 1 Mo at 1.76 Å, 1 Fe at 2.00 Å
O ×2 at 0.9057 0.2286 0.3059; neighbours 1 Mo at 1.73 Å, 1 Fe at 2.04 Å
Volume 251.5 Å³ per formula unit, formation energy -1.752 eV/atom
*/
(end of the data)

Zach: “Doing what I want when I want.”

Zach: “How much time do you spend revising your Facebook and Myspace profiles each day?”

Zach: “Between 10 and 15 hours. If I see a movie that I really like or hear some cool new music, I need to make sure people know about it. They deserve that much. Currently I have 8,337 favorite movies, 22,522 favorite bands and 43,000 favorite books. And I don’t even have to read the books to know they’re my favorites. I judge them by their covers.”

Zach: “Do you think you’re superficial?”

[simulation data, not part of this piece]
'''
Crystal structures (computed, ±0.05 eV per atom)

Mg14AlSn
Space group Amm2 (No. 38), 32 atoms in the conventional cell
Cell: a = 10.225 Å, b = 6.391 Å, c = 10.881 Å
Mg ×2; neighbours 12 Mg at 3.14–3.20 Å
Mg ×2; neighbours 12 Mg at 3.14–3.20 Å
Mg ×4; neighbours 8 Mg at 3.10–3.20 Å, 2 Al at 3.12–3.19 Å, 2 Sn at 3.13–3.18 Å
Mg ×4; neighbours 12 Mg at 3.14–3.20 Å
Mg ×8; neighbours 1 Al at 3.09 Å, 10 Mg at 3.10–3.24 Å, 1 Sn at 3.11 Å
Mg ×4; neighbours 1 Al at 3.09 Å, 11 Mg at 3.12–3.20 Å
Mg ×4; neighbours 1 Sn at 3.14 Å, 11 Mg at 3.14–3.20 Å
Al ×2; neighbours 10 Mg at 3.09–3.19 Å, 2 Sn at 3.20 Å
Sn ×2; neighbours 10 Mg at 3.11–3.18 Å, 2 Al at 3.20 Å
Volume 355.5 Å³ per formula unit, formation energy -0.19 eV per formula unit

---

Sr4Mg3Al5
Space group P6_3/mmc (No. 194), 24 atoms in the conventional cell
Cell: a = 6.031 Å, c = 19.754 Å
Sr ×4; neighbours 9 Al at 3.49 Å, 4 Sr at 3.51–3.67 Å, 3 Mg at 3.63 Å
Sr ×4; neighbours 6 Al at 3.38–3.57 Å, 6 Mg at 3.62 Å, 4 Sr at 3.67–4.02 Å
Mg ×6; neighbours 4 Mg at 3.02 Å, 6 Sr at 3.62 Å
Al ×4; neighbours 3 Al at 2.79 Å, 6 Sr at 3.50–3.57 Å
Al ×6; neighbours 4 Al at 2.79–2.94 Å, 6 Sr at 3.38–3.49 Å
Volume 311.1 Å³ per formula unit, formation energy -2.61 eV per formula unit

---

SrMg6Al
Space group Pm (No. 6), 8 atoms in the conventional cell
Cell: a = 6.378 Å, b = 4.919 Å, c = 6.686 Å, β = 107.12 °
Sr ×1; neighbours 11 Mg at 3.22–3.58 Å, 2 Al at 3.31 Å
Mg ×1; neighbours 1 Al at 3.08 Å, 8 Mg at 3.10–3.41 Å, 2 Sr at 3.53 Å
Mg ×1; neighbours 7 Mg at 2.95–3.51 Å, 1 Al at 3.10 Å, 2 Sr at 3.39 Å
Mg ×1; neighbours 9 Mg at 3.17–3.52 Å, 1 Al at 3.20 Å, 2 Sr at 3.58 Å
Mg ×1; neighbours 2 Al at 2.95 Å, 8 Mg at 3.10–3.44 Å, 1 Sr at 3.52 Å
Mg ×1; neighbours 7 Mg at 3.06–3.52 Å, 2 Al at 3.24 Å, 2 Sr at 3.27–3.43 Å
Mg ×1; neighbours 9 Mg at 2.95–3.44 Å, 2 Sr at 3.22–3.41 Å
Al ×1; neighbours 7 Mg at 2.95–3.24 Å, 2 Sr at 3.31 Å
Volume 200.5 Å³ per formula unit, formation energy 0.21 eV per formula unit

---

SrMg16Al12
Space group I-43m (No. 217), 58 atoms in the conventional cell
Cell: a = 10.563 Å
Sr ×2; neighbours 12 Al at 3.26 Å, 4 Mg at 3.32 Å
Mg ×8; neighbours 6 Mg at 3.01–3.52 Å, 6 Al at 3.21 Å, 1 Sr at 3.32 Å
Mg ×24; neighbours 5 Al at 2.83–3.17 Å, 8 Mg at 3.01–3.52 Å
Al ×24; neighbours 3 Al at 2.75–2.81 Å, 7 Mg at 2.83–3.21 Å, 1 Sr at 3.26 Å
Volume 589.2 Å³ per formula unit, formation energy -1.53 eV per formula unit

---

SrMg16Al12
Space group R3m (No. 160), 87 atoms in the conventional cell
Cell: a = 15.097 Å, c = 8.997 Å
Sr ×3; neighbours 7 Mg at 3.14–3.56 Å, 9 Al at 3.27–3.32 Å
Mg ×9; neighbours 5 Mg at 3.05–3.42 Å, 6 Al at 3.06–3.11 Å
Mg ×9; neighbours 5 Al at 2.79–3.24 Å, 7 Mg at 3.10–3.42 Å, 1 Sr at 3.14 Å
Mg ×9; neighbours 5 Al at 2.89–3.16 Å, 7 Mg at 3.05–3.27 Å, 1 Sr at 3.56 Å
Mg ×3; neighbours 12 Al at 3.15–3.26 Å, 3 Mg at 3.15 Å, 1 Sr at 3.40 Å
Mg ×18; neighbours 5 Al at 2.91–3.27 Å, 7 Mg at 3.07–3.17 Å
Al ×9; neighbours 3 Al at 2.66–2.80 Å, 8 Mg at 2.89–3.27 Å, 1 Sr at 3.32 Å
Al ×9; neighbours 3 Al at 2.66–2.75 Å, 8 Mg at 2.79–3.21 Å
Al ×18; neighbours 3 Al at 2.73–2.85 Å, 7 Mg at 2.91–3.26 Å, 1 Sr at 3.27 Å
Volume 591.9 Å³ per formula unit, formation energy -1.38 eV per formula unit

---

Mg16TaAl12
Space group I-43m (No. 217), 58 atoms in the conventional cell
Cell: a = 10.387 Å
Mg ×24; neighbours 5 Al at 2.89–3.14 Å, 8 Mg at 3.02–3.50 Å
Mg ×8; neighbours 6 Mg at 3.02–3.50 Å, 6 Al at 3.03 Å, 1 Ta at 3.08 Å
Ta ×2; neighbours 4 Mg at 3.08 Å, 12 Al at 3.13 Å
'''
Back to the piece.

Zach: “Nope. I think I’m super awesome.”

It doesn’t take any fancy statistical tests and overwrought scientific jargon to show that my results clearly refute the conclusions made by the so-called “psychologists.” Today’s college students exhibit a healthy amount of self-love, not an excess of it. I am right and they are wrong.
